The nature of the problem

<<<
Crystal structures (computed, ±0.07 eV per atom)

Pr2IrNi
Space group Fm-3m (No. 225), 16 atoms in the conventional cell
Cell: a = 6.975 Å
Pr ×8 at 0.2500 0.2500 0.7500; neighbours 4 Ir at 3.02 Å, 4 Ni at 3.02 Å, 18 Pr at 3.49–4.93 Å
Ni ×4 at 0.5000 0.0000 0.0000; neighbours 8 Pr at 3.02 Å
Ir ×4 at 0.5000 0.5000 0.0000; neighbours 8 Pr at 3.02 Å
Volume 84.8 Å³ per formula unit, formation energy −1.90 eV per formula unit

Li5Ni3Nb2O10
Space group P-1 (No. 2), 20 atoms in the conventional cell
Cell: a = 5.112 Å, b = 5.122 Å, c = 7.731 Å, α = 71.51 °, β = 71.64 °, γ = 79.98 °
Li ×2 at 0.5148 0.7706 0.3995; neighbours 6 O at 2.05–2.26 Å
Li ×2 at 0.5053 0.5823 0.8028; neighbours 6 O at 2.08–2.19 Å
Li ×1 at 0.0000 0.5000 0.5000; neighbours 6 O at 2.05–2.16 Å
Nb ×2 at 0.0094 0.8996 0.6920; neighbours 6 O at 1.92–2.08 Å, 1 Nb at 2.84 Å
Ni ×1 at 0.5000 0.0000 0.0000; neighbours 6 O at 2.07–2.10 Å
Ni ×2 at 0.9957 0.3036 0.8979; neighbours 6 O at 2.06–2.09 Å
O ×2 at 0.2381 0.9502 0.8530; neighbours 1 Nb at 2.05 Å, 3 Ni at 2.07–2.10 Å, 2 Li at 2.18 Å
O ×2 at 0.7617 0.6611 0.9429; neighbours 3 Ni at 2.07 Å, 1 Nb at 2.08 Å, 2 Li at 2.10–2.15 Å
O ×2 at 0.7568 0.8485 0.5461; neighbours 2 Nb at 2.03–2.06 Å, 4 Li at 2.05–2.26 Å
O ×2 at 0.2441 0.7725 0.2483; neighbours 1 Nb at 2.02 Å, 2 Ni at 2.06 Å, 3 Li at 2.07–2.16 Å
O ×2 at 0.2335 0.5683 0.6543; neighbours 1 Nb at 1.92 Å, 4 Li at 2.05–2.11 Å, 1 Ni at 2.09 Å
Volume 181.6 Å³ per formula unit, formation energy −43.49 eV per formula unit

ThNiSi2
Space group Cmcm (No. 63), 16 atoms in the conventional cell
Cell: a = 4.120 Å, b = 16.320 Å, c = 4.079 Å
Th ×4 at 0.0000 0.3946 0.2500; neighbours 10 Si at 3.09–3.14 Å, 5 Ni at 3.15–3.49 Å, 6 Th at 4.00–4.12 Å
Si ×4 at 0.0000 0.0391 0.2500; neighbours 1 Ni at 2.31 Å, 2 Si at 2.41 Å, 6 Th at 3.09–3.13 Å
Si ×4 at 0.5000 0.2495 0.2500; neighbours 4 Ni at 2.34 Å, 4 Th at 3.11–3.14 Å
Ni ×4 at 0.0000 0.1805 0.2500; neighbours 5 Si at 2.31–2.35 Å, 5 Th at 3.15–3.49 Å
Volume 68.6 Å³ per formula unit, formation energy −3.52 eV per formula unit

Sr2PtH8O8
Space group P2_1/c (No. 14), 38 atoms in the conventional cell
Cell: a = 5.944 Å, b = 10.956 Å, c = 5.956 Å, β = 113.06 °
Sr ×4 at 0.7727 0.6278 0.6055; neighbours 8 O at 2.47–2.74 Å
H ×4 at 0.3522 0.6927 0.7649; neighbours 1 O at 0.97 Å
H ×4 at 0.7384 0.3752 0.8329; neighbours 1 O at 0.99 Å
H ×4 at 0.9106 0.9120 0.6590; neighbours 1 O at 0.97 Å
H ×4 at 0.1338 0.7398 0.4240; neighbours 1 O at 0.96 Å
Pt ×2 at 0.5000 0.0000 0.5000; neighbours 6 O at 2.01 Å
O ×4 at 0.5165 0.6689 0.8744; neighbours 1 H at 0.97 Å, 1 Pt at 2.01 Å, 2 Sr at 2.65–2.74 Å
O ×4 at 0.6162 0.4388 0.7466; neighbours 1 H at 0.99 Å, 1 Pt at 2.01 Å, 2 Sr at 2.54 Å
O ×4 at 0.8470 0.9738 0.7349; neighbours 1 H at 0.97 Å, 1 Pt at 2.01 Å, 2 Sr at 2.66–2.68 Å
O ×4 at 0.0566 0.7705 0.5279; neighbours 1 H at 0.96 Å, 2 Sr at 2.47–2.66 Å
Volume 178.4 Å³ per formula unit, formation energy −29.87 eV per formula unit

Mo2Ru
Space group P4_2/mnm (No. 136), 30 atoms in the conventional cell
Cell: a = 9.559 Å, c = 4.906 Å
Mo ×4 at 0.6043 0.3957 0.5000; neighbours 9 Mo at 2.63–3.18 Å, 6 Ru at 2.83–2.90 Å
Mo ×8 at 0.8708 0.4621 0.5000; neighbours 10 Mo at 2.57–3.05 Å, 4 Ru at 2.68 Å
Mo ×8 at 0.8207 0.1793 0.2484; neighbours 9 Mo at 2.44–3.18 Å, 5 Ru at 2.72–2.79 Å
Ru ×2 at 0.0000 0.0000 0.5000; neighbours 4 Ru at 2.60 Å, 8 Mo at 2.72–2.83 Å
Ru ×8 at 0.9309 0.7371 0.5000; neighbours 2 Ru at 2.60–2.62 Å, 10 Mo at 2.68–2.90 Å
>>>

An injury is an adverse affect on the body resulting from an event. They include accidents such as: falls, transport accidents, and drowning; as well as intentional events such as: suicide, homicide or assault (known as external causes of injury). Injuries are a significant cause of mortality and morbidity in Australia.

Extent of the problem (trends)

Injuries account for 7.6% of all deaths. 1/3 of male deaths and almost 2/3 of female deaths occurred in the elderly. Injuries are the highest cause of death in those under 35 years of age. Most deaths related to injuries result from falls, self-harm and road accidents. The injury death rate has remained fairly constant over the last 10 years. For most external causes of injury death the rates have been declining, including the rates for transport, thermal (fire related), drowning, suicide and homicide.

5% of all hospitalisations are for injuries, with the elderly being the group presented most often. Males are more likely to be hospitalised for injury than females and: falls (40%), other unintentional injuries (33%) and transport injuries (12%) were the most common causes. Over the last 10 years injury related hospitalisations have risen by 1% each year.

Australia's Health 2014

Australia’s Health 2014

Risk factors and protective factors

Risk and protective factors for injuries vary depending on the type of injury sustained and its major cause.

Falls – major risk factors for falls include being elderly, poor balance or working in a high-risk job, such a building, or roofing, where falls can be more frequent. Some falls can be prevented through the use of harnesses and other WH&S related safety regulations.

Transport – risk factors for transport injuries include: speeding, drink driving, and fatigue. Protective factors fort transport injuries include: wearing a seatbelt, going the speed limit, wearing a helmet, and ensuring long road trips are broken up into manageable chunks where fatigue does not become a dangerous factor.

Self-harm – risk factors for self-harm include: mental health issues, depression, drug used, unemployment, and powerlessness. Protective factors include the development of resilience, employment, and a positive sense of self.

Work  – risk factors include: poor attitude to safety, unsafe work behaviours, and working in high risk jobs such as transport, construction or mining. Protective factors include: the use of protective measures, risk assessments, and proper utilisation of WH&S legislation and the WorkCover Authority.

The sociocultural, socioeconomic and environmental determinants

Sociocultural determinants of injuries include: family, peers, culture, religion and media. Risk taking is very high amongst youth, particularly in males, this risk taking overflows into transport and young male drivers attitudes on the road where they maintain the highest fatality rate. Young males also maintain the highest suicide fatality rate. The media has been utilised to help address many of the injury related mortality and morbidity issues, including road safety and mental health issues.

Socioeconomic determinants of injuries include: employment, education and income. People from low socioeconomic backgrounds are more likely to suffer serious injury, this is particularly true if they also are employed in work that is considered more dangerous. People who are less education and hove lower income levels are less likely to afford safety devices or new model cars with higher road safety ratings, leaving them more at risk of serious injury. People who arte employed in the labour or blue-collar work force are more likely to suffer injury, particularly in building and transport.

Groups at risk

Groups at higher risk for injury than other Australians include:

  • ATSI, who have higher rates for transport, violence, falls and drug related injury
  • Young children
  • People under 44, where injury accounts for almost ½ the deaths
  • Males between 15-25 years of age, particularly for transport injury
  • Unsafe drivers, particularly speeding or fatigue.
  • Workers in high-risk employment
  • People in rural and remote locations, due to the nature of their work and the greater distance to emergency services. They also have higher rates of road accidents and fatalities.
  • The elderly